Understand how your business can help NDIS and HCP customers.
What is the National Disability Insurance Scheme (NDIS)?
The NDIS allows more than 500K Australians who have a permanent and significant disability, access to funding that they can use for supports and services to improve their quality of life.
What are Home Care Packages (HCP)?
HCPs are Government funded services that can help Senior Australians (over 65) remain at home for longer, as well as providing choice and flexibility in the way care and support is provided. There are currently over 150K HCPs in Australia which is set to grow significantly in the years to come.
What role does food & nutrition play in these programs?
It is becoming increasingly accepted regarding the importance of providing nutritious food for both NDIS & HCP participants. The programs are designed to assist in achieving this.
How do the packages work?
There is some complexity to this, however essentially participants are able to either:
- Pay for their meals upfront and then get reimbursed via their Plan Manager
- Pay for only 30% of their meals upfront, with the supplier recovering the balance directly through their Plan Manager
The reason for the 30% portion is the Government only reimburses the preparation and delivery costs, not ingredient costs. This split is standard across food businesses.
How does Cookaborough enable cooks to provide these services?
In order to claim meals, the participants are required to provide an approved tax invoice that splits the cost of the ingredients and meal preparation.
If a participant qualifies to pay only 30% upfront, the platform will automatically issue an invoice for you to their Plan Manager for the balance. Invoices are generally paid within 3-5 business days.
Why do participants love only paying the 30% upfront?
Participants are telling us they love this option as it means they are only out of pocket for a much smaller amount and don’t need to do all of the administration that they would otherwise in order to claim it back.
Who is eligible for only paying 30% upfront?
All HCP participants are able to access this function, whilst only NDIS participants on Plan-Managed accounts can access this. If NDIS participants are on Self-Managed accounts, they are required to submit a copy of the approved tax invoice and claim back via the Government’s portal.
How can a food business use these programs to grow their businesses?
These programs provide you with a great avenue to grow your businesses. As the participant is only out-of-pocket for 30% of the meal cost, they are not as price sensitive as they would otherwise be and many of these participants have also reluctantly been accessing mass produced and poor-quality food. The overwhelming feedback we have received is they love receiving fresh, nutritious meals, cooked by someone in their community that they can relate to.
Am I a ‘Registered Provider’ and can I use the NDIS logo?
It is important to note that Cookaborough is not a Registered NDIS Provider, and most of the businesses using the platform are not either, rather we are fully compliant to NDIS standards for Self-Managed and Plan-Managed participants to utilise the services of the food business.
Unless you have completed the NDIS Provider registration process, you should not make claim to being an NDIS Registered Provider. To find out more about becoming an NDIS Provider visit this website. However, to promote your support and compliance you are able to use the ‘I/we heart NDIS’ logo. These logos can be accessed via this link.
The opportunity for your food business.
The HCP and NDIS programs are growing significantly, and meals are playing a key role within this. For example there are currently over 300,000 participants in the HCP, and this is growing at least 10% each year.
Due to the nature of the relationship and the funding they receive, these customers are more likely to order multiple meals and repeatedly place orders each week. As they are also only outlying 30% of the actual cost of the meals, they are generally not as price sensitive as others.
For many food businesses using the Cookaborough platform, the HCP and NDIS programs represent the most significant part of their business. The feedback we receive from them is that it is not just because of the additional revenue but for the reward of uplifting the quality of life for people in their community.

[Task]
Write out the line further down that has "104.7; ΔH".

[Data]
~~~
# Calculated bonds broken and formed (isolated molecules, 298.15 K, bond dissociation enthalpies in kcal/mol, from a machine-learned potential, ±0.5 kcal/mol)

CC(C)N1CCC(Cl)CC1 + hydrogen chloride (Cl) → CC(Cl)N1CCC(Cl)CC1 + methane (C); broken C-C in CC(C)N1CCC(Cl)CC1 81.2, Cl-H in hydrogen chloride (Cl) 103.0; formed C-Cl in CC(Cl)N1CCC(Cl)CC1 83.3, C-H in methane (C) 104.7; ΔH 184.2 - 188.0 = -3.8 kcal/mol
~~~

[Answer]
CC(C)N1CCC(Cl)CC1 + hydrogen chloride (Cl) → CC(Cl)N1CCC(Cl)CC1 + methane (C); broken C-C in CC(C)N1CCC(Cl)CC1 81.2, Cl-H in hydrogen chloride (Cl) 103.0; formed C-Cl in CC(Cl)N1CCC(Cl)CC1 83.3, C-H in methane (C) 104.7; ΔH 184.2 - 188.0 = -3.8 kcal/mol